Originally Posted by Willravel
Laugh all you want. It doesn't change the fact of the matter.
Originally Posted by Hektore
No, it's not discriminatory because no one, black, white or otherwise, has the ability to enter into an inter-racial marriage. It's not inherently discriminatory against blacks.
Seriously, it's not discriminatory because whites can't use the blacks' fountains either...
Even though you tried, this argument ignores the fact that some group of men/women had the ability to marry another group of women/men they "loved" (I don't really want to use that word, but I will), respectively, while another group didn't. And unless there was a valid reason for denying the second group the same ability as the first, then the restrictions on the second group must have be inherently discriminatory. Indeed, since those restrictions were based on race-- Which is considered to be a fully protected class under the 14th Amendment-- Then those restrictions were discriminatory and, therefore, unconstitutional.
The entire problem with your argument is that you first assume marriage is a right; that sexuality is a class protected by the Constitution; and by denying gays the ability to enter in same-sex marriages that we're discriminating against gays, when we're not. A heterosexual looking to enter into a same-sex marriage will be denied the ability to do so just as a gay person looking to enter in a same-sex marriage will be denied the ability to do so. Yeah, scoff at that argument as you will, but this fact alone keeps it from being an issue of discrimination.
To claim discrimination, a subset of the population must first be allowed the ability to do something while another subset of the population restricted. If you don't have that to begin with, then there-- By definition and by law-- Cannot be discrimination. Gays aren't disallowed from marrying because they're gay. They're disallowed from entering into same-sex unions because they are not consisting of one man and one woman. And until you realize this, then your argument becomes, essentially, moot because you're arguing something which is simply untrue.
Originally Posted by dippin
But interracial marriage laws never prevented anyone from marrying someone from the opposite gender. Everyone had the right to marry someone of the opposite gender, as long as they were of the same race. How is that any more or less discriminatory than bans on gay marriage? No one, black, white or Native American, had the right to marry someone of a different race, so it must not be discriminatory, following your logic.
See my response to Hektore.
Im sorry, but this is basically an admission that you have no solid arguments that a marriage should be restricted to one man and one woman, and so to prevent it you must link it to other, more unpopular types of unions, with the only link again being that you have no solid arguments to oppose those either, so they must be related, and thus must be stopped.
You asked a question and I answered it. And, for the record, there's nothing wrong with there, either. Not only are slippery slopes not always a fallacy, but you're ignoring the fact that there's no reason the courts would have to determine one arbitrary distinction to be any more or less arbitrary than another distinction.
(numbers from a calculation from elsewhere)
Relaxed crystal structures (calculated, ±0.05 eV per atom)

MoW3Te4Se2S2
Space group P3m1 (No. 156), 12 atoms in the conventional cell
Cell: a = 3.353 Å, c = 35.764 Å
Te ×1 at 0.3333 0.6667 0.3428; neighbours 3 W at 2.69 Å
Te ×1 at 0.6667 0.3333 0.0384; neighbours 3 Mo at 2.69 Å
Te ×1 at 0.6667 0.3333 0.1426; neighbours 3 Mo at 2.69 Å
Te ×1 at 0.3333 0.6667 0.2382; neighbours 3 W at 2.69 Å
Mo ×1 at 0.3333 0.6667 0.0904; neighbours 6 Te at 2.69 Å, 6 Mo at 3.35 Å
W ×1 at 0.3333 0.6667 0.4741; neighbours 6 S at 2.45 Å
W ×1 at 0.6667 0.3333 0.2905; neighbours 6 Te at 2.69 Å, 6 W at 3.35 Å
W ×1 at 0.6667 0.3333 0.6478; neighbours 6 Se at 2.54 Å
Se ×1 at 0.3333 0.6667 0.6938; neighbours 3 W at 2.54 Å
Se ×1 at 0.3333 0.6667 0.6018; neighbours 3 W at 2.54 Å
S ×1 at 0.6667 0.3333 0.4321; neighbours 3 W at 2.45 Å
S ×1 at 0.6667 0.3333 0.5162; neighbours 3 W at 2.45 Å
Volume 348.3 Å³ per formula unit, formation energy -5.02 eV per formula unit

Mg4Si3
Space group P1 (No. 1), 14 atoms in the conventional cell
Cell: a = 4.757 Å, b = 7.712 Å, c = 8.665 Å, α = 70.96 °, β = 76.17 °, γ = 75.06 °
Mg ×1 at 0.0701 0.4100 0.3222; neighbours 5 Si at 2.64–2.93 Å, 4 Mg at 2.86–3.48 Å
Mg ×1 at 0.7565 0.8880 0.9286; neighbours 4 Si at 2.66–2.90 Å, 6 Mg at 3.08–3.30 Å
Mg ×1 at 0.6975 0.1683 0.5815; neighbours 4 Si at 2.64–3.14 Å, 4 Mg at 2.96–3.24 Å
Mg ×1 at 0.2714 0.8865 0.5145; neighbours 5 Si at 2.68–2.89 Å, 3 Mg at 3.07–3.26 Å
Mg ×1 at 0.4146 0.6188 0.8761; neighbours 4 Si at 2.67–2.89 Å, 5 Mg at 3.14–3.35 Å
Mg ×1 at 0.4658 0.6563 0.2637; neighbours 6 Si at 2.73–2.97 Å, 5 Mg at 2.86–3.50 Å
Mg ×1 at 0.0820 0.4105 0.7216; neighbours 4 Si at 2.62–2.81 Å, 5 Mg at 3.13–3.48 Å
Mg ×1 at 0.1163 0.1054 0.0621; neighbours 5 Si at 2.68–2.90 Å, 4 Mg at 3.13–3.50 Å
Si ×1 at 0.5958 0.0049 0.2060; neighbours 2 Si at 2.39–2.43 Å, 5 Mg at 2.68–2.77 Å
Si ×1 at 0.6444 0.2811 0.2577; neighbours 2 Si at 2.39–2.46 Å, 5 Mg at 2.64–2.81 Å
Si ×1 at 0.2414 0.0221 0.7673; neighbours 8 Mg at 2.64–3.14 Å
Si ×1 at 0.8914 0.7665 0.3975; neighbours 2 Si at 2.43 Å, 5 Mg at 2.73–2.97 Å
Si ×1 at 0.8912 0.5019 0.0218; neighbours 1 Si at 2.46 Å, 7 Mg at 2.67–2.90 Å
Si ×1 at 0.6116 0.5297 0.5794; neighbours 1 Si at 2.44 Å, 7 Mg at 2.62–2.93 Å
Volume 143.1 Å³ per formula unit, formation energy 0.12 eV per formula unit
So let me ask you a question, specifically. Which is more arbitrary? Gender of the person you're looking to wed or the number of persons you're looking to wed. And why?
Originally Posted by Derwood
I thought you weren't playing the semantics game.
And you STILL haven't quantified (outside of your slippery slope fallacy) why people shouldn't be allowed to marry someone of the same gender.
I'm going to reiterate this once more. A slippery slope is not always a fallacy. Understand? Just because you can throw out the term doesn't invalidate an argument.
But, anyway, it's not up to me to prove why same-sex marriage should be illegal, but you to show why it should be legal, since it is you who is trying to change the proverbial status quo. And, so far, the only reason you seem to have is "Because heterosexuals can get married!" which kinda' ignores the fact that gays can get married to-- Just not in the way they'd most like :P